What air treatment equipment is recommended for industrial compressors?

Ensuring the quality of compressed air in industrial settings is no trivial matter. As air compressors compress ambient air, unwanted elements like dust, dirt, and oil are also concentrated, necessitating their removal to varying degrees, depending on the end use of the compressed air. 

Inadequately cleaned compressed air can hinder manufacturing processes and affect the efficiency of air-fed equipment. This post delves into the heart of this matter, discussing the equipment recommended for air treatment in the context of industrial compressors.

Types of Compressed Air Treatment in an Industrial Setting

Industrial air compressors are almost always an oil-injected compressor (which benefits from added filtration) or an oil-free compressor

These types of industrial air compressors are treated and cleaned in two ways: filtration or drying. Most of the time, companies will use both methods to ensure high air quality standards and better efficiency for their machines.

UK ISO Standards for Compressed Air

The goal of air treatment is to keep your compressed air at the UK ISO standards. 

The ISO-8573-1 standard provides specifics on compressed air purity classes, in respect of oil, water (or vapour), and particulate matter (dust, dirt, etc.).

Overall, your air quality depends on your need and purpose for using compressed air, what classification is applicable to your industry, and what air treatment equipment required to achieve and maintain that standard.

Oil-free Compressors vs Oil-injected Compressors for Clean Air

Returning to the subject of compressed air classes for a moment, these are relevant for UK businesses because needs must match purpose.

Compressed air used in a food factory, big pharma, or electronics production is cleaner and requires cleaner air systems. Other uses for compressed air don’t need to be as clean, which opens up the choices for cheaper compressed air systems.

Oil-free Compressors

Specific industries that need high air purity can only rely on compressed air that’s free from oil vapour or other forms of oil-based contaminants. 

To be efficient without oil, the compressor element is treated with coating, like teflon, ceramic, or metal . It does make the oil-free compressor considerably more expensive than an oil-injected compressor, which also requires additional air filters.

Oil-free compressors use a particulate filter, but an oil coalescing filter is most often not required. The particulate filter is unavoidable – it removes particulate and dust from the input of ambient air. Fewer filters help avoid as many potential reductions in air pressure as possible.

Oil-injected Compressors

Oil-injected compressors are far more common in facilities requiring compressor air systems. Their affordability from a capital investment standpoint sets them apart.

Oil is added as a lubricant, sealant, and to assist with cooling too. Here, both a particulate filter and an oil coalescing filter are required as air treatments. Multiple filters do reduce the air pressure levels for an oil-injected compressor, sometimes requiring higher pressure settings to compensate for it, adding to energy costs.

Next comes calculated results. The piece continues afterwards.
~~~
Calculated geometry and vibrations of C=C[C@@H]1C[C@H](C=O)[C@@H]([N+](=O)[O-])[C@@]1(Cl)NC(=O)c1cc(O)ns1, C12H12ClN3O5S (gas phase, Å, at the energy minimum):

34
C12H12ClN3O5S
C 1.987 2.215 -1.463
C 2.256 1.223 -0.613
C 1.425 0.933 0.592
C 2.187 0.756 1.907
C 1.276 -0.105 2.800
C 2.003 -1.252 3.477
O 3.198 -1.304 3.600
C 0.120 -0.631 1.917
N -1.139 0.101 2.290
O -1.394 1.162 1.740
O -1.792 -0.406 3.184
C 0.600 -0.356 0.485
Cl 1.740 -1.761 0.170
N -0.365 -0.274 -0.543
C -1.418 -1.136 -0.655
O -1.691 -1.960 0.198
C -2.228 -0.993 -1.883
C -2.214 -0.041 -2.868
C -3.196 -0.366 -3.838
O -3.396 0.411 -4.917
N -3.899 -1.453 -3.637
S -3.419 -2.165 -2.232
H 2.601 2.390 -2.334
H 1.156 2.888 -1.295
H 3.101 0.568 -0.793
H 0.678 1.721 0.709
H 3.127 0.230 1.747
H 2.417 1.717 2.360
H 0.843 0.476 3.618
H 1.350 -2.042 3.888
H -0.123 -1.675 2.076
H -0.097 0.280 -1.342
H -1.590 0.837 -2.915
H -4.107 0.011 -5.429

Frequencies (harmonic, cm-1): 15, 26, 40, 47, 58, 72, 78, 89, 95, 123, 143, 159, 166, 207, 222, 254, 270, 288, 300, 325, 354, 372, 377, 387, 406, 449, 468, 495, 514, 528, 580, 595, 622, 634, 683, 689, 726, 742, 753, 766, 779, 836, 847, 861, 869, 904, 929, 956, 960, 985, 1007, 1023, 1031, 1035, 1065, 1106, 1114, 1147, 1175, 1183, 1212, 1243, 1261, 1269, 1287, 1298, 1311, 1319, 1333, 1344, 1358, 1370, 1404, 1414, 1463, 1470, 1508, 1508, 1542, 1599, 1616, 1688, 1742, 1788, 2942, 3049, 3069, 3082, 3136, 3141, 3170, 3171, 3230, 3239, 3592, 3804
Zero-point energy: 152.8 kcal/mol
Entropy at 298.15 K (vibrations below 60 cm^-1 counted as 60): 639.6 J/(mol K)
Rotational constants (GHz): 0.446, 0.147, 0.133

* * *

## Effects of one substituent, calculated (isolated molecules, 298.15 K, from a machine-learned potential, ±0.6 kcal/mol)

### Addition of water to the C≡N bond with O

substituent: molecule; product; reaction enthalpy (kcal/mol)
- methylsulfonyl: C=CCC(C#N)S(C)(=O)=O; C=CCC(C(N)=O)S(C)(=O)=O; -22.6
- H: C=CCCC#N; C=CCCC(N)=O; -17.2
- 4-methoxyphenyl: C=CCC(C#N)c1ccc(OC)cc1; C=CCC(C(N)=O)c1ccc(OC)cc1; -18.2
- phenyl: C=CCC(C#N)c1ccccc1; C=CCC(C(N)=O)c1ccccc1; -18.4
- dimethylphosphino: C=CCC(C#N)P(C)C; C=CCC(C(N)=O)P(C)C; -16.7
- acetoxy: C=CCC(C#N)OC(C)=O; C=CCC(OC(C)=O)C(N)=O; -21.8
- isopropyl: C=CCC(C#N)C(C)C; C=CCC(C(N)=O)C(C)C; -15.9

### Bond dissociation enthalpy

substituent: molecule; product; bond dissociation enthalpy (kcal/mol)
- methoxy: COC(Br)CCN; CO[C](Br)CCN + [H]; 96.3
- methoxymethyl: COCC(Br)CCN; COC[C](Br)CCN + [H]; 97.1
- methoxycarbonyl: COC(=O)C(Br)CCN; COC(=O)[C](Br)CCN + [H]; 91.8
- methyl: CC(Br)CCN; C[C](Br)CCN + [H]; 97.2
- acetamido: CC(=O)NC(Br)CCN; CC(=O)N[C](Br)CCN + [H]; 98.2
- carboxy: NCCC(Br)C(=O)O; NCC[C](Br)C(=O)O + [H]; 92.0
- cyclobutyl: NCCC(Br)C1CCC1; NCC[C](Br)C1CCC1 + [H]; 98.2
- H: NCCCBr; NCC[CH]Br + [H]; 98.8
- propynyl: CC#CC(Br)CCN; CC#C[C](Br)CCN + [H]; 86.9

### Loss of carbon dioxide

- 4-aminophenyl: Nc1ccc(C(NCl)C(=O)O)cc1; Nc1ccc(CNCl)cc1 + O=C=O; -6.7
- benzyl: O=C(O)C(Cc1ccccc1)NCl; ClNCCc1ccccc1 + O=C=O; -7.4
- acetoxy: CC(=O)OC(NCl)C(=O)O; CC(=O)OCNCl + O=C=O; -11.8
- carboxy: O=C(O)C(NCl)C(=O)O; O=C(O)CNCl + O=C=O; -9.0
- H: O=C(O)CNCl; CNCl + O=C=O; -6.8
- cyanomethyl: N#CCC(NCl)C(=O)O; N#CCCNCl + O=C=O; -9.1
- 4-fluorophenyl: O=C(O)C(NCl)c1ccc(F)cc1; Fc1ccc(CNCl)cc1 + O=C=O; -7.2
~~~

Furthermore, oil condensate management is required to remove oil from wastewater, making it possible and legal to dispose of into a foul drain. A UK trade effluent consent authorisation is needed for this.

With proper filtration and other systems applied, it may reduce oil contaminants to 0.01 of a micron. This is sufficient for many compressed air uses. Below this contaminant level, or to remove hydrocarbon vapours, carbon filters are effective.

Of course, additional pressure drops might occur with additional filters, and this may reduce compressed air quality. Ultimately, it’s a trade-off.

Dryers to Remove Moisture from Compressed Air

Moisture is one of the biggest contaminants in compressed air systems. These vapours are made from water, oil, and microorganisms.

Water within compressed air is especially dangerous because it damages pneumatic tools when water levels are excessive. Also, in some other scenarios, the driest air is required to complete the manufacturing processes.

Air compressors include a centrifugal process – or other approaches to moisture separation – to extract droplets from the air. While it works well, it does not remove all H2O. Dryers are needed to remove the remaining moisture from compressed air.

Air dryers fall into two types — Refrigerated Dryers and DesiccantDryers:

Refrigerated Dryers

Refrigerated dryers are lower cost, perform well, and are the most common.

This type of dryer uses a refrigerant – like a fridge – to chill the air. The refrigerant dryer causes water vapour to become liquified and the water removed through the drainage system.

There are limitations to this dryer type. Only dewpoints at or above +3°C are valid for the dryer to operate. Furthermore, when temperatures reach near the freezing point, there is a significant risk of frozen pipes and the refrigerant not working as expected. Therefore, locations that drop steeply in temperature during certain seasons might find a refrigerant dryer less than optimal.

Desiccant Dryers

Desiccant dryers are more adaptable. However, the capital investment is far more than for refrigerated dryers.

These dryers use desiccant media beds to collect and remove H2O molecules. The desiccant is used to cleverly attract water molecules from the air. The materials used include silica gel, activated alumina, among other types.

Pressure dewpoints reaching down to minus 70°C are possible by using regenerative dryers. Found mainly within UK industries that either need to operate outdoors or in varied, somewhat extreme temperatures, regenerative dryers have their place.

The downsides to regenerative dryers are several. They use two beds – one that’s drying, and the other regenerates by removing collected water molecules. As a result, it reduces its capacity and consumes generated compressed air as part of its operation.

Lastly, blowers and heaters are further options to remove water from compressed air. This is done at the expense of additional capital investment and higher energy requirements.

What air treatment equipment is recommended for industrial compressors?
Air Compressor


In conclusion, maintaining clean, dry air in industrial compressor systems is crucial. It’s not just about the equipment itself – it’s about protecting your entire operation. Investing in the right air treatment equipment leads to real benefits:

  • Lower Costs: Fewer repairs, less downtime, and longer lifespan for your machinery.
  • Better Products: Consistent air quality means your products are made to a higher standard.
  • Energy Savings: Efficient systems use less power, which saves you money over time.

If you’re unsure if your current air treatment setup is doing its job, it’s worth having an expert take a look. At Anglian Compressors, we’re the compressed air experts. We can assess your system and recommend the perfect solution to keep your operation running smoothly. Contact our friendly team today – we’re here to help! You can reach us by phone, email, or through our website.